[To do]
Copy the lines below exactly.

[Input]
<<<
# Relaxed crystal structures (computed, from a machine-learned potential, ±1.5 kcal/mol per atom)

Na2Zn4SiGe4S11O48
Space group P1 (No. 1), 210 atoms in the conventional cell
Cell: a = 8.153 Å, b = 14.099 Å, c = 21.860 Å, α = 90.46 °, β = 90.01 °, γ = 90.00 °
Na: neighbours 6 to 7 O at 2.22–3.02 Å
Zn: neighbours 6 O at 1.88–2.33 Å
Si: neighbours 4 O at 1.57–1.68 Å
Ge: neighbours 6 O at 1.71–2.01 Å
S: neighbours 4 O at 1.42–1.54 Å
O: neighbours 0 to 1 S at 1.42–1.54 Å, 0 to 1 Zn at 1.88–2.33 Å, 0 to 1 Ge at 1.71–2.01 Å, 0 to 1 Si at 1.57–1.68 Å, 0 to 1 Na at 2.22–3.02 Å
Volume 837.5 Å³ per formula unit, formation energy −2762 kcal/mol

---

PaTc2Sn
Space group Fm-3m (No. 225), 16 atoms in the conventional cell
Cell: a = 6.650 Å
Pa ×4; neighbours 8 Tc at 2.88 Å, 6 Sn at 3.33 Å, 12 Pa at 4.70 Å
Tc ×8; neighbours 4 Sn at 2.88 Å, 4 Pa at 2.88 Å, 6 Tc at 3.33 Å
Sn ×4; neighbours 8 Tc at 2.88 Å, 6 Pa at 3.33 Å
Volume 73.5 Å³ per formula unit, formation energy −29 kcal/mol

---

CaCO3
Space group Pc (No. 7), 20 atoms in the conventional cell
Cell: a = 3.238 Å, b = 6.426 Å, c = 14.504 Å, β = 102.73 °
Ca ×2; neighbours 8 O at 2.39–2.42 Å
Ca ×2; neighbours 8 O at 2.39–2.42 Å
C ×2; neighbours 1 O at 1.13 Å
C ×2; neighbours 1 O at 1.13 Å
O ×2; neighbours 1 O at 1.53 Å, 4 Ca at 2.39 Å
O ×2; neighbours 1 C at 1.13 Å
O ×2; neighbours 1 C at 1.13 Å
O ×2; neighbours 1 O at 1.53 Å, 4 Ca at 2.41 Å
O ×2; neighbours 1 O at 1.53 Å, 4 Ca at 2.41–2.42 Å
O ×2; neighbours 1 O at 1.53 Å, 4 Ca at 2.39 Å
Volume 73.6 Å³ per formula unit, formation energy −174 kcal/mol

---

KPSe3
Space group P3_121 (No. 152), 30 atoms in the conventional cell
Cell: a = 7.209 Å, c = 18.756 Å
K ×6; neighbours 10 Se at 3.30–4.09 Å
P ×6; neighbours 3 Se at 2.13–2.33 Å, 1 P at 2.24 Å
Se ×6; neighbours 1 P at 2.13 Å, 3 K at 3.30–3.91 Å
Se ×6; neighbours 1 P at 2.33 Å, 1 Se at 2.34 Å, 3 K at 3.42–4.09 Å
Se ×6; neighbours 1 P at 2.14 Å, 4 K at 3.31–3.86 Å
Volume 140.7 Å³ per formula unit, formation energy −71 kcal/mol

---

Cu2Dy2O5
Space group Pna2_1 (No. 33), 36 atoms in the conventional cell
Cell: a = 10.798 Å, b = 3.501 Å, c = 12.431 Å
Dy ×4; neighbours 6 O at 2.22–2.30 Å
Dy ×4; neighbours 6 O at 2.22–2.30 Å
Cu ×4; neighbours 4 O at 1.93–1.99 Å
Cu ×4; neighbours 4 O at 1.93–2.00 Å
O ×4; neighbours 2 Cu at 1.93–2.00 Å, 2 Dy at 2.28–2.30 Å
O ×4; neighbours 2 Cu at 1.97 Å, 2 Dy at 2.26 Å
O ×4; neighbours 2 Cu at 1.93–1.99 Å, 2 Dy at 2.29 Å
O ×4; neighbours 1 Cu at 1.97 Å, 3 Dy at 2.22–2.29 Å
O ×4; neighbours 1 Cu at 1.97 Å, 3 Dy at 2.22–2.30 Å
Volume 117.5 Å³ per formula unit, formation energy −523 kcal/mol

---

Na5LiCo2C2P2O14
Space group Pm (No. 6), 26 atoms in the conventional cell
Cell: a = 5.078 Å, b = 6.610 Å, c = 8.725 Å, β = 92.09 °
Na ×1; neighbours 6 O at 2.23–2.70 Å
Na ×2; neighbours 7 O at 2.29–2.80 Å
Na ×2; neighbours 7 O at 2.27–2.89 Å
Li ×1; neighbours 4 O at 1.98–2.16 Å
Co ×1; neighbours 6 O at 2.04–2.20 Å
Co ×1; neighbours 5 O at 2.03–2.10 Å
P ×1; neighbours 4 O at 1.53 Å
P ×1; neighbours 4 O at 1.52–1.55 Å
C ×1; neighbours 3 O at 1.28 Å
C ×1; neighbours 3 O at 1.28 Å
O ×1; neighbours 1 C at 1.28 Å, 1 Li at 1.98 Å, 2 Na at 2.32 Å
O ×1; neighbours 1 C at 1.29 Å, 1 Co at 2.14 Å, 3 Na at 2.23–2.65 Å
O ×1; neighbours 1 C at 1.29 Å, 1 Co at 2.20 Å, 3 Na at 2.33–2.57 Å
O ×1; neighbours 1 P at 1.52 Å, 1 Co at 2.05 Å, 2 Na at 2.29 Å
O ×1; neighbours 1 P at 1.54 Å, 1 Co at 2.03 Å, 2 Na at 2.40 Å
O ×1; neighbours 1 P at 1.55 Å, 1 Co at 2.04 Å, 2 Na at 2.40 Å
>>>

[Result]
# Relaxed crystal structures (computed, from a machine-learned potential, ±1.5 kcal/mol per atom)

Na2Zn4SiGe4S11O48
Space group P1 (No. 1), 210 atoms in the conventional cell
Cell: a = 8.153 Å, b = 14.099 Å, c = 21.860 Å, α = 90.46 °, β = 90.01 °, γ = 90.00 °
Na: neighbours 6 to 7 O at 2.22–3.02 Å
Zn: neighbours 6 O at 1.88–2.33 Å
Si: neighbours 4 O at 1.57–1.68 Å
Ge: neighbours 6 O at 1.71–2.01 Å
S: neighbours 4 O at 1.42–1.54 Å
O: neighbours 0 to 1 S at 1.42–1.54 Å, 0 to 1 Zn at 1.88–2.33 Å, 0 to 1 Ge at 1.71–2.01 Å, 0 to 1 Si at 1.57–1.68 Å, 0 to 1 Na at 2.22–3.02 Å
Volume 837.5 Å³ per formula unit, formation energy −2762 kcal/mol

---

PaTc2Sn
Space group Fm-3m (No. 225), 16 atoms in the conventional cell
Cell: a = 6.650 Å
Pa ×4; neighbours 8 Tc at 2.88 Å, 6 Sn at 3.33 Å, 12 Pa at 4.70 Å
Tc ×8; neighbours 4 Sn at 2.88 Å, 4 Pa at 2.88 Å, 6 Tc at 3.33 Å
Sn ×4; neighbours 8 Tc at 2.88 Å, 6 Pa at 3.33 Å
Volume 73.5 Å³ per formula unit, formation energy −29 kcal/mol

---

CaCO3
Space group Pc (No. 7), 20 atoms in the conventional cell
Cell: a = 3.238 Å, b = 6.426 Å, c = 14.504 Å, β = 102.73 °
Ca ×2; neighbours 8 O at 2.39–2.42 Å
Ca ×2; neighbours 8 O at 2.39–2.42 Å
C ×2; neighbours 1 O at 1.13 Å
C ×2; neighbours 1 O at 1.13 Å
O ×2; neighbours 1 O at 1.53 Å, 4 Ca at 2.39 Å
O ×2; neighbours 1 C at 1.13 Å
O ×2; neighbours 1 C at 1.13 Å
O ×2; neighbours 1 O at 1.53 Å, 4 Ca at 2.41 Å
O ×2; neighbours 1 O at 1.53 Å, 4 Ca at 2.41–2.42 Å
O ×2; neighbours 1 O at 1.53 Å, 4 Ca at 2.39 Å
Volume 73.6 Å³ per formula unit, formation energy −174 kcal/mol

---

KPSe3
Space group P3_121 (No. 152), 30 atoms in the conventional cell
Cell: a = 7.209 Å, c = 18.756 Å
K ×6; neighbours 10 Se at 3.30–4.09 Å
P ×6; neighbours 3 Se at 2.13–2.33 Å, 1 P at 2.24 Å
Se ×6; neighbours 1 P at 2.13 Å, 3 K at 3.30–3.91 Å
Se ×6; neighbours 1 P at 2.33 Å, 1 Se at 2.34 Å, 3 K at 3.42–4.09 Å
Se ×6; neighbours 1 P at 2.14 Å, 4 K at 3.31–3.86 Å
Volume 140.7 Å³ per formula unit, formation energy −71 kcal/mol

---

Cu2Dy2O5
Space group Pna2_1 (No. 33), 36 atoms in the conventional cell
Cell: a = 10.798 Å, b = 3.501 Å, c = 12.431 Å
Dy ×4; neighbours 6 O at 2.22–2.30 Å
Dy ×4; neighbours 6 O at 2.22–2.30 Å
Cu ×4; neighbours 4 O at 1.93–1.99 Å
Cu ×4; neighbours 4 O at 1.93–2.00 Å
O ×4; neighbours 2 Cu at 1.93–2.00 Å, 2 Dy at 2.28–2.30 Å
O ×4; neighbours 2 Cu at 1.97 Å, 2 Dy at 2.26 Å
O ×4; neighbours 2 Cu at 1.93–1.99 Å, 2 Dy at 2.29 Å
O ×4; neighbours 1 Cu at 1.97 Å, 3 Dy at 2.22–2.29 Å
O ×4; neighbours 1 Cu at 1.97 Å, 3 Dy at 2.22–2.30 Å
Volume 117.5 Å³ per formula unit, formation energy −523 kcal/mol

---

Na5LiCo2C2P2O14
Space group Pm (No. 6), 26 atoms in the conventional cell
Cell: a = 5.078 Å, b = 6.610 Å, c = 8.725 Å, β = 92.09 °
Na ×1; neighbours 6 O at 2.23–2.70 Å
Na ×2; neighbours 7 O at 2.29–2.80 Å
Na ×2; neighbours 7 O at 2.27–2.89 Å
Li ×1; neighbours 4 O at 1.98–2.16 Å
Co ×1; neighbours 6 O at 2.04–2.20 Å
Co ×1; neighbours 5 O at 2.03–2.10 Å
P ×1; neighbours 4 O at 1.53 Å
P ×1; neighbours 4 O at 1.52–1.55 Å
C ×1; neighbours 3 O at 1.28 Å
C ×1; neighbours 3 O at 1.28 Å
O ×1; neighbours 1 C at 1.28 Å, 1 Li at 1.98 Å, 2 Na at 2.32 Å
O ×1; neighbours 1 C at 1.29 Å, 1 Co at 2.14 Å, 3 Na at 2.23–2.65 Å
O ×1; neighbours 1 C at 1.29 Å, 1 Co at 2.20 Å, 3 Na at 2.33–2.57 Å
O ×1; neighbours 1 P at 1.52 Å, 1 Co at 2.05 Å, 2 Na at 2.29 Å
O ×1; neighbours 1 P at 1.54 Å, 1 Co at 2.03 Å, 2 Na at 2.40 Å
O ×1; neighbours 1 P at 1.55 Å, 1 Co at 2.04 Å, 2 Na at 2.40 Å